[Exercise]
Copy the lines below exactly.

[Given]
+++
Relaxed crystal structure (calculated, machine-learned potential, ±0.03 eV/atom)

BaEuSnNbO6
Space group I-4m2 (No. 119), 20 atoms in the conventional cell
Cell: a = 5.813 Å, c = 8.024 Å
Ba ×2 at 0.5000 0.0000 0.7500; neighbours 12 O at 2.87–2.91 Å
Eu ×2 at 0.0000 0.5000 0.7500; neighbours 12 O at 2.87–2.91 Å
Nb ×2 at 0.0000 0.0000 0.0000; neighbours 6 O at 1.96–2.08 Å
Sn ×2 at 0.5000 0.5000 0.0000; neighbours 6 O at 2.03–2.05 Å
O ×8 at 0.2468 0.7532 0.5000; neighbours 1 Sn at 2.03 Å, 1 Nb at 2.08 Å, 2 Eu at 2.87 Å, 2 Ba at 2.87 Å
O ×4 at 0.5000 0.5000 0.7448; neighbours 1 Nb at 1.96 Å, 1 Sn at 2.05 Å, 2 Eu at 2.91 Å, 2 Ba at 2.91 Å
Volume 135.6 Å³ per formula unit, formation energy -2.777 eV/atom

Relaxed crystal structures (±0.7 kcal/mol per atom)

### BaSrEuNbO6
Space group P222 (No. 16), 40 atoms in the conventional cell
Cell: a = 8.359 Å, b = 8.409 Å, c = 8.414 Å
Ba ×1 at 0.0000 0.0000 0.0000; neighbours 12 O at 2.85–3.13 Å
Ba ×1 at 0.5000 0.5000 0.5000; neighbours 12 O at 2.84–3.06 Å
Ba ×1 at 0.0000 0.0000 0.5000; neighbours 12 O at 2.73–3.42 Å
Ba ×1 at 0.5000 0.0000 0.0000; neighbours 12 O at 2.70–3.22 Å
Sr ×1 at 0.5000 0.5000 0.0000; neighbours 8 O at 2.60–2.83 Å
Sr ×1 at 0.5000 0.0000 0.5000; neighbours 12 O at 2.52–3.36 Å
Sr ×1 at 0.0000 0.5000 0.5000; neighbours 12 O at 2.58–3.35 Å
Sr ×1 at 0.0000 0.5000 0.0000; neighbours 12 O at 2.54–3.24 Å
Eu ×4 at 0.2504 0.2514 0.2509; neighbours 6 O at 2.26–2.29 Å
Nb ×4 at 0.7483 0.7456 0.7505; neighbours 6 O at 1.97–2.00 Å
O ×4 at 0.7148 0.7600 0.9836; neighbours 1 Nb at 1.99 Å, 1 Eu at 2.27 Å, 2 Ba at 2.70–3.13 Å, 2 Sr at 2.83–3.24 Å
O ×4 at 0.7816 0.9814 0.7399; neighbours 1 Nb at 2.00 Å, 1 Eu at 2.29 Å, 3 Ba at 2.73–3.22 Å, 1 Sr at 3.10 Å
O ×4 at 0.9826 0.7123 0.7860; neighbours 1 Nb at 2.00 Å, 1 Eu at 2.28 Å, 2 Sr at 2.54–3.00 Å, 2 Ba at 3.02–3.42 Å
O ×4 at 0.7889 0.7224 0.5177; neighbours 1 Nb at 2.00 Å, 1 Eu at 2.28 Å, 2 Sr at 2.58–3.36 Å, 2 Ba at 2.93–3.06 Å
O ×4 at 0.7055 0.5154 0.7689; neighbours 1 Nb at 1.97 Å, 1 Eu at 2.26 Å, 3 Sr at 2.60–3.35 Å, 1 Ba at 2.84 Å
O ×4 at 0.5177 0.7848 0.7076; neighbours 1 Nb at 1.99 Å, 1 Eu at 2.28 Å, 1 Sr at 2.52 Å, 2 Ba at 2.97–3.06 Å
Volume 147.8 Å³ per formula unit, formation energy -755 kcal/mol

### BaNdEuWO6
Space group P-1 (No. 2), 20 atoms in the conventional cell
Cell: a = 5.952 Å, b = 5.964 Å, c = 8.347 Å, α = 89.21 °, β = 89.79 °, γ = 89.48 °
Ba ×2 at 0.5215 0.5057 0.7508; neighbours 12 O at 2.68–3.58 Å
Nd ×1 at 0.5000 0.0000 0.0000; neighbours 6 O at 2.30–2.32 Å
Nd ×1 at 0.0000 0.5000 0.5000; neighbours 6 O at 2.29–2.33 Å
Eu ×2 at 0.0295 0.9888 0.7461; neighbours 8 O at 2.55–3.16 Å
W ×1 at 0.0000 0.5000 0.0000; neighbours 6 O at 1.96–1.99 Å
W ×1 at 0.5000 0.0000 0.5000; neighbours 6 O at 1.94–1.99 Å
O ×2 at 0.2041 0.2436 0.0507; neighbours 1 W at 1.99 Å, 1 Nd at 2.31 Å, 2 Eu at 2.59–3.16 Å, 2 Ba at 2.79–3.49 Å
O ×2 at 0.7071 0.2572 0.4737; neighbours 1 W at 1.99 Å, 1 Nd at 2.29 Å, 2 Ba at 2.70–2.97 Å, 1 Eu at 2.83 Å
O ×2 at 0.7459 0.2910 0.0362; neighbours 1 W at 1.99 Å, 1 Nd at 2.30 Å, 2 Ba at 2.68–3.00 Å, 1 Eu at 2.79 Å
O ×2 at 0.2351 0.1959 0.4514; neighbours 1 W at 1.99 Å, 1 Nd at 2.32 Å, 2 Eu at 2.55–3.00 Å, 2 Ba at 2.84–3.58 Å
O ×2 at 0.0119 0.4153 0.7736; neighbours 1 W at 1.96 Å, 1 Nd at 2.33 Å, 1 Eu at 2.56 Å, 2 Ba at 2.97–3.09 Å
O ×2 at 0.4632 0.0622 0.7264; neighbours 1 W at 1.94 Å, 1 Nd at 2.32 Å, 1 Eu at 2.63 Å, 2 Ba at 2.68–3.34 Å
Volume 148.1 Å³ per formula unit, formation energy -701 kcal/mol

### BaNiEu2O5
+++

[Solution]
Relaxed crystal structure (calculated, machine-learned potential, ±0.03 eV/atom)

BaEuSnNbO6
Space group I-4m2 (No. 119), 20 atoms in the conventional cell
Cell: a = 5.813 Å, c = 8.024 Å
Ba ×2 at 0.5000 0.0000 0.7500; neighbours 12 O at 2.87–2.91 Å
Eu ×2 at 0.0000 0.5000 0.7500; neighbours 12 O at 2.87–2.91 Å
Nb ×2 at 0.0000 0.0000 0.0000; neighbours 6 O at 1.96–2.08 Å
Sn ×2 at 0.5000 0.5000 0.0000; neighbours 6 O at 2.03–2.05 Å
O ×8 at 0.2468 0.7532 0.5000; neighbours 1 Sn at 2.03 Å, 1 Nb at 2.08 Å, 2 Eu at 2.87 Å, 2 Ba at 2.87 Å
O ×4 at 0.5000 0.5000 0.7448; neighbours 1 Nb at 1.96 Å, 1 Sn at 2.05 Å, 2 Eu at 2.91 Å, 2 Ba at 2.91 Å
Volume 135.6 Å³ per formula unit, formation energy -2.777 eV/atom

Relaxed crystal structures (±0.7 kcal/mol per atom)

### BaSrEuNbO6
Space group P222 (No. 16), 40 atoms in the conventional cell
Cell: a = 8.359 Å, b = 8.409 Å, c = 8.414 Å
Ba ×1 at 0.0000 0.0000 0.0000; neighbours 12 O at 2.85–3.13 Å
Ba ×1 at 0.5000 0.5000 0.5000; neighbours 12 O at 2.84–3.06 Å
Ba ×1 at 0.0000 0.0000 0.5000; neighbours 12 O at 2.73–3.42 Å
Ba ×1 at 0.5000 0.0000 0.0000; neighbours 12 O at 2.70–3.22 Å
Sr ×1 at 0.5000 0.5000 0.0000; neighbours 8 O at 2.60–2.83 Å
Sr ×1 at 0.5000 0.0000 0.5000; neighbours 12 O at 2.52–3.36 Å
Sr ×1 at 0.0000 0.5000 0.5000; neighbours 12 O at 2.58–3.35 Å
Sr ×1 at 0.0000 0.5000 0.0000; neighbours 12 O at 2.54–3.24 Å
Eu ×4 at 0.2504 0.2514 0.2509; neighbours 6 O at 2.26–2.29 Å
Nb ×4 at 0.7483 0.7456 0.7505; neighbours 6 O at 1.97–2.00 Å
O ×4 at 0.7148 0.7600 0.9836; neighbours 1 Nb at 1.99 Å, 1 Eu at 2.27 Å, 2 Ba at 2.70–3.13 Å, 2 Sr at 2.83–3.24 Å
O ×4 at 0.7816 0.9814 0.7399; neighbours 1 Nb at 2.00 Å, 1 Eu at 2.29 Å, 3 Ba at 2.73–3.22 Å, 1 Sr at 3.10 Å
O ×4 at 0.9826 0.7123 0.7860; neighbours 1 Nb at 2.00 Å, 1 Eu at 2.28 Å, 2 Sr at 2.54–3.00 Å, 2 Ba at 3.02–3.42 Å
O ×4 at 0.7889 0.7224 0.5177; neighbours 1 Nb at 2.00 Å, 1 Eu at 2.28 Å, 2 Sr at 2.58–3.36 Å, 2 Ba at 2.93–3.06 Å
O ×4 at 0.7055 0.5154 0.7689; neighbours 1 Nb at 1.97 Å, 1 Eu at 2.26 Å, 3 Sr at 2.60–3.35 Å, 1 Ba at 2.84 Å
O ×4 at 0.5177 0.7848 0.7076; neighbours 1 Nb at 1.99 Å, 1 Eu at 2.28 Å, 1 Sr at 2.52 Å, 2 Ba at 2.97–3.06 Å
Volume 147.8 Å³ per formula unit, formation energy -755 kcal/mol

### BaNdEuWO6
Space group P-1 (No. 2), 20 atoms in the conventional cell
Cell: a = 5.952 Å, b = 5.964 Å, c = 8.347 Å, α = 89.21 °, β = 89.79 °, γ = 89.48 °
Ba ×2 at 0.5215 0.5057 0.7508; neighbours 12 O at 2.68–3.58 Å
Nd ×1 at 0.5000 0.0000 0.0000; neighbours 6 O at 2.30–2.32 Å
Nd ×1 at 0.0000 0.5000 0.5000; neighbours 6 O at 2.29–2.33 Å
Eu ×2 at 0.0295 0.9888 0.7461; neighbours 8 O at 2.55–3.16 Å
W ×1 at 0.0000 0.5000 0.0000; neighbours 6 O at 1.96–1.99 Å
W ×1 at 0.5000 0.0000 0.5000; neighbours 6 O at 1.94–1.99 Å
O ×2 at 0.2041 0.2436 0.0507; neighbours 1 W at 1.99 Å, 1 Nd at 2.31 Å, 2 Eu at 2.59–3.16 Å, 2 Ba at 2.79–3.49 Å
O ×2 at 0.7071 0.2572 0.4737; neighbours 1 W at 1.99 Å, 1 Nd at 2.29 Å, 2 Ba at 2.70–2.97 Å, 1 Eu at 2.83 Å
O ×2 at 0.7459 0.2910 0.0362; neighbours 1 W at 1.99 Å, 1 Nd at 2.30 Å, 2 Ba at 2.68–3.00 Å, 1 Eu at 2.79 Å
O ×2 at 0.2351 0.1959 0.4514; neighbours 1 W at 1.99 Å, 1 Nd at 2.32 Å, 2 Eu at 2.55–3.00 Å, 2 Ba at 2.84–3.58 Å
O ×2 at 0.0119 0.4153 0.7736; neighbours 1 W at 1.96 Å, 1 Nd at 2.33 Å, 1 Eu at 2.56 Å, 2 Ba at 2.97–3.09 Å
O ×2 at 0.4632 0.0622 0.7264; neighbours 1 W at 1.94 Å, 1 Nd at 2.32 Å, 1 Eu at 2.63 Å, 2 Ba at 2.68–3.34 Å
Volume 148.1 Å³ per formula unit, formation energy -701 kcal/mol

### BaNiEu2O5